AAOS updates Clinical Practice Guideline for management of hip fractures in older adults
The American Academy of Orthopaedic Surgeons (AAOS) issued an update to the Clinical Practice Guideline (CPG) for Management of Hip Fractures in Older Adults (age 55 years and older), replacing the 1st edition released in 2014, which initially covered a patient population of 65 years and older.
This edition of the guideline updates over 80% of the evidence-based recommendations included in the previous guideline to refine and improve treatment recommendations for hip fracture patients. Notably, the CPG highlights the important role an interdisciplinary care program plays in decreasing complications and improving outcomes for all hip fracture patients and how this approach to care is an integral component to support many of the recommendations included in this CPG.
The time to surgery following a hip fracture and implementing a multidisciplinary approach to patient care are two significant updates to the recommendations in this guideline. While moderate evidence in 2014 supported the recommendation that hip fracture surgery occurring within 48 hours of admission is associated with better outcomes, recent data from high volume centers with high performance hip fracture programs showed improved outcomes with surgery within 24 hours. The committee provided strong evidence to recommend surgery within 24 to 48 hours to recognize differences in resources available to support surgical care at various facilities.
Interdisciplinary programs that involve providers from multiple disciplines to co-manage individuals with hip fractures were strongly supported in the 2014 edition to improve functional outcomes for patients with mild to moderate dementia. The new recommendation provides strong evidence that expanding this approach to care for all patients with an interdisciplinary approach can decrease mortality and complications and result in improved outcomes.
Additional highlights of the CPG include:
- Cemented Femoral Stems - The guideline cites strong evidence (updated from moderate) supporting the use of cemented femoral stems for patients undergoing arthroplasty for femoral neck fractures, as they may benefit from reduced periprosthetic fracture risk and improved short time outcomes. However, the CPG does acknowledge that these data show a risk for increased surgical time and blood loss.
- Surgical Approach - In patients undergoing treatment of femoral neck fractures with hip arthroplasty, the work group found that moderate evidence demonstrates no clear difference in measured outcomes or risk based on the surgical approach—direct anterior, lateral or posterior. This marks a change from the 2014 guidance, in which the posterior surgical approach was not favored because of higher dislocation rates; however, research published since then does not support the superiority of one surgical approach over another.
Computed positions (Å), relaxed molecules. Atoms in the order of the SMILES, hydrogens last

C#CC/C(=N\COC(C)=O)OC

atom x y z
C1 -3.181 -1.393 -1.770
C2 -2.666 -0.808 -0.851
C3 -2.023 -0.105 0.256
C4 -0.747 -0.787 0.699
N5 0.361 -0.870 0.088
C6 0.488 -0.260 -1.203
O7 1.606 0.637 -1.193
C8 1.369 1.829 -0.616
C9 2.612 2.665 -0.581
O10 0.291 2.165 -0.194
O11 -0.906 -1.340 1.910
C12 0.242 -2.007 2.438
H13 -3.647 -1.907 -2.574
H14 -1.776 0.917 -0.037
H15 -2.695 -0.062 1.108
H16 -0.390 0.288 -1.543
H17 0.757 -1.018 -1.933
H18 2.993 2.799 -1.591
H19 2.390 3.625 -0.131
H20 3.377 2.147 -0.004
H21 -0.068 -2.389 3.405
H22 1.070 -1.311 2.542
H23 0.545 -2.816 1.778

N/C=C\c1cccc(-c2ccccc2)c1

atom x y z
N1 2.104 2.857 0.554
C2 1.073 3.721 0.204
C3 -0.217 3.411 -0.013
C4 -0.843 2.094 0.123
C5 -2.186 2.011 0.513
C6 -2.806 0.781 0.669
C7 -2.104 -0.397 0.434
C8 -0.771 -0.345 0.021
C9 -0.016 -1.588 -0.250
C10 -0.169 -2.707 0.573
C11 0.543 -3.874 0.329
C12 1.423 -3.944 -0.746
C13 1.582 -2.838 -1.574
C14 0.870 -1.671 -1.328
C15 -0.159 0.901 -0.137
H16 2.859 3.301 1.047
H17 1.814 2.002 1.001
H18 1.389 4.746 0.068
H19 -0.871 4.233 -0.270
H20 -2.737 2.923 0.699
H21 -3.844 0.735 0.969
H22 -2.597 -1.354 0.539
H23 -0.835 -2.652 1.424
H24 0.418 -4.725 0.983
H25 1.979 -4.851 -0.937
H26 2.258 -2.886 -2.417
H27 0.985 -0.822 -1.988
H28 0.863 0.938 -0.489

NC(=O)COC(=O)/C=C/[SiH3]

atom x y z
N1 0.108 3.082 1.608
C2 1.307 2.545 1.920
O3 2.146 3.098 2.601
C4 1.594 1.166 1.365
O5 0.473 0.686 0.616
C6 0.659 -0.521 0.038
O7 1.679 -1.149 0.134
C8 -0.550 -0.939 -0.712
C9 -0.573 -2.099 -1.379
Si10 -2.057 -2.685 -2.335
H11 -0.549 2.580 1.042
H12 -0.109 3.995 1.958
H13 1.811 0.493 2.192
H14 2.476 1.220 0.731
H15 -1.396 -0.263 -0.688
H16 0.334 -2.695 -1.332
H17 -3.117 -1.666 -2.217
H18 -2.531 -3.970 -1.788
H19 -1.700 -2.877 -3.753

CP(C)CNC(=O)[C@@H](N)[C@@H]1CO1

atom x y z
C1 -2.690 -0.094 -1.541
P2 -1.802 -1.637 -1.974
C3 -2.040 -2.563 -0.404
C4 -0.050 -1.071 -1.737
N5 0.251 -0.411 -0.488
C6 0.335 0.930 -0.384
O7 0.193 1.710 -1.313
C8 0.684 1.440 1.013
N9 0.514 0.423 2.043
C10 2.128 1.895 0.962
C11 3.231 0.988 1.259
O12 2.802 1.974 2.216
H13 -2.507 0.661 -2.304
H14 -3.758 -0.301 -1.507
H15 -2.374 0.301 -0.575
H16 -1.794 -1.962 0.473
H17 -1.427 -3.464 -0.407
H18 -3.082 -2.871 -0.330
H19 0.176 -0.370 -2.540
H20 0.599 -1.939 -1.856
H21 0.384 -0.925 0.368
H22 0.066 2.328 1.171
H23 -0.447 0.406 2.357
H24 1.081 0.684 2.842
H25 2.305 2.728 0.295
H26 4.203 1.179 0.823
H27 3.017 -0.034 1.540

COC(=O)c1cccc(/C=C/CC(C)=O)c1

atom x y z
C1 -3.521 2.500 -4.360
O2 -3.249 1.524 -3.351
C3 -2.039 1.643 -2.781
O4 -1.246 2.500 -3.091
C5 -1.794 0.612 -1.740
C6 -2.742 -0.353 -1.413
C7 -2.448 -1.287 -0.424
C8 -1.224 -1.262 0.226
C9 -0.257 -0.302 -0.100
C10 1.057 -0.239 0.551
C11 1.572 -1.151 1.381
C12 2.918 -1.016 2.009
C13 2.901 -1.199 3.517
C14 4.167 -0.818 4.240
O15 1.933 -1.633 4.099
C16 -0.564 0.634 -1.085
H17 -3.487 3.500 -3.937
H18 -4.515 2.271 -4.726
H19 -2.789 2.429 -5.160
H20 -3.695 -0.368 -1.921
H21 -3.181 -2.035 -0.155
H22 -1.022 -1.986 1.004
H23 1.649 0.639 0.311
H24 1.013 -2.039 1.644
H25 3.374 -0.054 1.770
H26 3.606 -1.779 1.624
H27 5.039 -1.225 3.729
H28 4.267 0.268 4.234
H29 4.130 -1.171 5.265
H30 0.151 1.397 -1.362

CP(C)C=C=CCCCl

atom x y z
C1 0.035 -0.367 1.983
P2 1.839 -0.442 1.676
C3 2.263 1.336 1.891
C4 1.855 -0.515 -0.145
C5 0.805 -0.779 -0.878
C6 -0.276 -1.052 -1.566
C7 -1.193 0.009 -2.111
C8 -2.551 0.018 -1.434
Cl9 -3.440 -1.507 -1.727
H10 -0.440 0.427 1.405
(end of the data)
- While this CPG evaluates 19 recommendations specifically related to surgical care for hip fractures, the development group did not review current literature or issue recommendations in regard important pre-and post-operative considerations such as preventative measures, bone health and osteoporosis. However, this omission should not imply that this information is not critical to the overall health of hip fracture patients.
- Development of this CPG was a collaborative effort prepared by the AAOS Hip Fracture in Older Adults Guideline physician development group (clinical experts) with the assistance of the AAOS Clinical Quality and Value (CQV) Department (methodologists).
-- simulation data --
~~~
# Electron affinities of radicals, computed (gas phase, 298.15 K, from a machine-learned potential, ±0.018 eV)

| radical | anion | electron affinity (eV) |
| --- | --- | --- |
| [CH2]C(=O)N=CS | [CH2-]C(=O)N=CS | 2.233 |
| CC(=O)N=C[S] | CC(=O)N=C[S-] | 2.873 |

-----

# Conformers of Cc1ccc([C@@H](C)OO)cc1, calculated (isolated molecules, atoms numbered as in the SMILES, hydrogens last, machine-learned potential, ±0.4 kJ/mol)

conformer: shape | energy above the lowest (kJ/mol)
1: C4-C5-C6-C7 106°; C5-C6-O8-O9 66°; C6-O8-O9-H21 -86° | 0.0
2: C4-C5-C6-C7 97°; C5-C6-O8-O9 63°; C6-O8-O9-H21 119° | 5.2
3: C4-C5-C6-C7 -180°; C5-C6-O8-O9 -64°; C6-O8-O9-H21 89° | 6.4
4: C4-C5-C6-C7 112°; C5-C6-O8-O9 175°; C6-O8-O9-H21 -116° | 7.0
5: C4-C5-C6-C7 115°; C5-C6-O8-O9 170°; C6-O8-O9-H21 114° | 8.7
~~~
(end of the data)
CPGs are not meant to be stand-alone documents, but rather serve as a point of reference and educational tool for both orthopaedic surgeons and healthcare professionals managing patients with hip fractures. CPGs recommend accepted approaches to treatment and/or diagnosis and are not intended to be a fixed protocol for treatment or diagnosis. Patient care and treatment should always be based on a clinician’s independent medical judgment, giving the individual patient’s specific clinical circumstances.